# Data
/*
Median bond lengths in relaxed crystals (calculated)

bond  neighbours  average length, median (Å)  average length, middle 80% (Å)  crystals  example
Ge–F  3           1.90                        1.83–1.96                       6         GeF2
Ge–F  4           1.68                        1.68–1.68                       5         GeN2F5
Ge–F  6           1.79                        1.79–1.81                       31        Tl3GeF7

* * *

bond: Hf(IV)–F, Hf(IV)–F, Hf(IV)–F
neighbours: 6, 7, 8
average length, median (Å): 2.00, 2.05, 2.11
average length, middle 80% (Å): 2.00–2.00, 2.04–2.07, 2.09–2.11
crystals: 7, 6, 5
example: NdHfF7, LaHf2F11, BaHfF6

* * *

| bond | neighbours | average length, median (Å) | average length, middle 80% (Å) | crystals | example |
| --- | --- | --- | --- | --- | --- |
| Si(II)–O | 3 | 1.75 | 1.69–1.77 | 5 | Mg14CdSiO16 |

* * *

Crystal structure (calculated, ±5 kJ/mol per atom)

### CeEuAg2
Space group Fm-3m (No. 225), 16 atoms in the conventional cell
Cell: a = 7.522 Å
Ce ×4 at 0.5000 0.0000 0.5000; neighbours 8 Ag at 3.26 Å, 6 Eu at 3.76 Å
Eu ×4 at 0.0000 0.0000 0.5000; neighbours 8 Ag at 3.26 Å, 6 Ce at 3.76 Å
Ag ×8 at 0.7500 0.7500 0.2500; neighbours 4 Eu at 3.26 Å, 4 Ce at 3.26 Å
Volume 106.4 Å³ per formula unit, formation energy -82 kJ/mol
*/

# Task
How many lines above contain "GeN2F5"?

# Answer
1